== Given ==
## Crystal structures (calculated, ±0.03 eV per atom)

MgV4O6F6
Space group P1 (No. 1), 17 atoms in the conventional cell
Cell: a = 5.055 Å, b = 5.055 Å, c = 9.206 Å, α = 76.55 °, β = 75.23 °, γ = 60.34 °
Mg ×1 at 0.3907 0.4109 0.8074; neighbours 3 O at 1.97–2.14 Å, 3 F at 1.99–2.10 Å
V ×1 at 0.9822 0.9955 0.0090; neighbours 3 O at 1.69–1.99 Å, 3 F at 1.95–2.04 Å
V ×1 at 0.7165 0.7565 0.7623; neighbours 3 O at 1.77–1.89 Å, 3 F at 1.99–2.05 Å
V ×1 at 0.5521 0.4848 0.4837; neighbours 3 O at 1.62–1.98 Å, 3 F at 1.90–2.13 Å
V ×1 at 0.2684 0.2669 0.2570; neighbours 3 O at 1.64–2.02 Å, 3 F at 1.93–1.99 Å
O ×1 at 0.3533 0.7607 0.8860; neighbours 2 V at 1.88 Å, 1 Mg at 1.97 Å
O ×1 at 0.7435 0.9961 0.8671; neighbours 2 V at 1.79–1.99 Å, 1 Mg at 2.03 Å
O ×1 at 0.2804 0.4730 0.3663; neighbours 2 V at 1.64–1.98 Å
O ×1 at 0.6994 0.5433 0.6398; neighbours 2 V at 1.77–1.91 Å, 1 Mg at 2.14 Å
O ×1 at 0.6486 0.1965 0.1220; neighbours 2 V at 1.69–1.92 Å
O ×1 at 0.8720 0.2758 0.3808; neighbours 2 V at 1.62–2.02 Å
F ×1 at 0.1370 0.6973 0.6391; neighbours 2 V at 2.05–2.13 Å, 1 Mg at 2.07 Å
F ×1 at 0.0217 0.6014 0.1205; neighbours 2 V at 1.93–1.95 Å
F ×1 at 0.4877 0.8785 0.3796; neighbours 2 V at 1.90–1.95 Å
F ×1 at 0.2347 0.0104 0.1345; neighbours 2 V at 1.96–1.99 Å
F ×1 at 0.4966 0.1507 0.6343; neighbours 2 V at 1.99 Å, 1 Mg at 2.10 Å
F ×1 at 0.0028 0.3767 0.8822; neighbours 1 Mg at 1.99 Å, 2 V at 2.02–2.04 Å
Volume 196.0 Å³ per formula unit, formation energy -47.24 eV per formula unit

Li7La3Sn2O12
Space group I4_1/acd (No. 142), 192 atoms in the conventional cell, origin choice 2
Cell: a = 13.071 Å, c = 12.422 Å
Li ×8 at 0.0000 0.7500 0.1250; neighbours 4 O at 1.89 Å
Li ×32 at 0.1638 0.3323 0.4420; neighbours 4 O at 1.85–2.12 Å
Li ×16 at 0.6765 0.4265 0.8750; neighbours 4 O at 1.91–2.28 Å
La ×16 at 0.1270 0.5000 0.2500; neighbours 8 O at 2.45–2.64 Å
La ×8 at 0.0000 0.7500 0.3750; neighbours 8 O at 2.52–2.61 Å
Sn ×16 at 0.0000 0.5000 0.5000; neighbours 6 O at 2.06–2.08 Å
O ×32 at 0.7774 0.1012 0.7999; neighbours 2 Li at 1.85–2.28 Å, 1 Sn at 2.07 Å, 2 La at 2.45–2.53 Å
O ×32 at 0.6949 0.2839 0.9033; neighbours 3 Li at 1.91–2.06 Å, 1 Sn at 2.08 Å, 2 La at 2.53–2.61 Å
O ×32 at 0.6052 0.1976 0.7137; neighbours 2 Li at 1.89–2.12 Å, 1 Sn at 2.06 Å, 2 La at 2.52–2.64 Å
Volume 265.3 Å³ per formula unit, formation energy -63.75 eV per formula unit

MgNCl3O6
Space group P1 (No. 1), 22 atoms in the conventional cell
Cell: a = 5.556 Å, b = 7.126 Å, c = 10.977 Å, α = 73.54 °, β = 79.00 °, γ = 67.82 °
Mg ×1 at 0.7166 0.9023 0.1585; neighbours 5 O at 1.96–2.20 Å
Mg ×1 at 0.4399 0.9204 0.6329; neighbours 4 O at 1.95–1.96 Å
N ×1 at 0.3373 0.5205 0.9900; neighbours 2 Cl at 1.65–1.70 Å
N ×1 at 0.3408 0.4586 0.3589; neighbours 1 Cl at 1.43 Å
Cl ×1 at 0.0197 0.6194 0.9585; neighbours 1 O at 1.57 Å, 1 N at 1.70 Å
Cl ×1 at 0.7577 0.6399 0.4453; neighbours 2 O at 1.56 Å
Cl ×1 at 0.1670 0.0870 0.0534; neighbours 2 O at 1.56 Å
Cl ×1 at 0.9365 0.0327 0.5143; neighbours 3 O at 1.44–1.52 Å
Cl ×1 at 0.5205 0.4492 0.2463; neighbours 1 N at 1.43 Å, 1 O at 1.49 Å
Cl ×1 at 0.5256 0.5398 0.8547; neighbours 1 O at 1.60 Å, 1 N at 1.65 Å
O ×1 at 0.3464 0.0750 0.1515; neighbours 1 Cl at 1.57 Å, 1 Mg at 1.96 Å
O ×1 at 0.8821 0.1251 0.1184; neighbours 1 Cl at 1.56 Å, 1 Mg at 2.03 Å
O ×1 at 0.6533 0.6048 0.1884; neighbours 1 Cl at 1.49 Å, 1 Mg at 2.20 Å
O ×1 at 0.8128 0.8196 0.3367; neighbours 1 Cl at 1.56 Å, 1 Mg at 1.99 Å
O ×1 at 0.9680 0.1896 0.4032; neighbours 1 Cl at 1.44 Å

== Exercise ==
Starting at the line with "0.2500; neighbours", write out the rest of the lines before this.

== Solution ==
La ×16 at 0.1270 0.5000 0.2500; neighbours 8 O at 2.45–2.64 Å
La ×8 at 0.0000 0.7500 0.3750; neighbours 8 O at 2.52–2.61 Å
Sn ×16 at 0.0000 0.5000 0.5000; neighbours 6 O at 2.06–2.08 Å
O ×32 at 0.7774 0.1012 0.7999; neighbours 2 Li at 1.85–2.28 Å, 1 Sn at 2.07 Å, 2 La at 2.45–2.53 Å
O ×32 at 0.6949 0.2839 0.9033; neighbours 3 Li at 1.91–2.06 Å, 1 Sn at 2.08 Å, 2 La at 2.53–2.61 Å
O ×32 at 0.6052 0.1976 0.7137; neighbours 2 Li at 1.89–2.12 Å, 1 Sn at 2.06 Å, 2 La at 2.52–2.64 Å
Volume 265.3 Å³ per formula unit, formation energy -63.75 eV per formula unit

MgNCl3O6
Space group P1 (No. 1), 22 atoms in the conventional cell
Cell: a = 5.556 Å, b = 7.126 Å, c = 10.977 Å, α = 73.54 °, β = 79.00 °, γ = 67.82 °
Mg ×1 at 0.7166 0.9023 0.1585; neighbours 5 O at 1.96–2.20 Å
Mg ×1 at 0.4399 0.9204 0.6329; neighbours 4 O at 1.95–1.96 Å
N ×1 at 0.3373 0.5205 0.9900; neighbours 2 Cl at 1.65–1.70 Å
N ×1 at 0.3408 0.4586 0.3589; neighbours 1 Cl at 1.43 Å
Cl ×1 at 0.0197 0.6194 0.9585; neighbours 1 O at 1.57 Å, 1 N at 1.70 Å
Cl ×1 at 0.7577 0.6399 0.4453; neighbours 2 O at 1.56 Å
Cl ×1 at 0.1670 0.0870 0.0534; neighbours 2 O at 1.56 Å
Cl ×1 at 0.9365 0.0327 0.5143; neighbours 3 O at 1.44–1.52 Å
Cl ×1 at 0.5205 0.4492 0.2463; neighbours 1 N at 1.43 Å, 1 O at 1.49 Å
Cl ×1 at 0.5256 0.5398 0.8547; neighbours 1 O at 1.60 Å, 1 N at 1.65 Å
O ×1 at 0.3464 0.0750 0.1515; neighbours 1 Cl at 1.57 Å, 1 Mg at 1.96 Å
O ×1 at 0.8821 0.1251 0.1184; neighbours 1 Cl at 1.56 Å, 1 Mg at 2.03 Å
O ×1 at 0.6533 0.6048 0.1884; neighbours 1 Cl at 1.49 Å, 1 Mg at 2.20 Å
O ×1 at 0.8128 0.8196 0.3367; neighbours 1 Cl at 1.56 Å, 1 Mg at 1.99 Å
O ×1 at 0.9680 0.1896 0.4032; neighbours 1 Cl at 1.44 Å